User Story Mapping/Kullan?c? Hikaye Haritas?, büyük projelerde ortak anlay??? ortaya koymak i?in yap?lan ?al??malardan biri.
User Story Mapping deneyimini ya?atmak i?in kulland???m fasilitasyon y?ntemine sunumdan ula?abilirsiniz.
Here is my presentation for the 5th Agile Talks 2019.
I try to share my experiences as an Agile Coach about facilitating BIG workshops that I faced at Yemeksepeti.
I hope you enjoy it!
The document discusses automated software testing, including the process of automated testing, advantages and disadvantages, and choosing automation tools. It notes that automation can reduce human involvement in repetitive tasks, help eliminate human error, and enable more reliable, reusable, and faster testing at lower cost. However, high upfront investment is required along with significant resources for test preparation. Key factors for choosing tools include ease of integration, compatibility, performance, and types of tests supported.
The document discusses the Agile Scrum methodology. It describes the key principles of Scrum which value individuals and interaction, working software, customer collaboration, and responding to change over processes, documentation, contracts, and plans. It then explains the main roles in Scrum including the Product Owner, Scrum Master, and self-organizing cross-functional Team. It outlines the core Scrum events like the Sprint, Daily Stand-up, Sprint Review, and Retrospective.
User Story Mapping is an approach for organizing and prioritizing user stories to plan valuable incremental product releases. It addresses problems with flat backlogs by showing features from the user's perspective and understanding the big picture. The process involves brainstorming major user tasks, grouping them from left to right in order of completion, then adding detailed user stories which are prioritized and broken into releases. Combining Impact Mapping with User Story Mapping allows prioritizing deliverables to achieve user goals through understanding individual scenarios and planning iterative delivery.
The document provides an overview of Scrum, describing its roles like Product Owner and Scrum Master, meetings like the Daily Scrum and Sprint Review, and artifacts like the Product Backlog and Sprint Backlog; it explains that Scrum is a framework for incremental product development using cross-functional, self-organizing teams who work in sprints to develop working software increments; and it notes some challenges with "faking" Scrum by modifying parts that require overcoming organizational impediments.
This is a short introduction to the practice of Sprint Planning in Scrum. It would be useful for people new to Scrum or Agile. For more, comment or write to read my blog :
What is agile? Where did it come from, and how can it help me?
This session will go through a history of agile, including the origins of waterfall, the Toyota Production System and lean manufacturing, the creation of the agile manifesto, and how these all lead to the modern agile development frameworks we use today. By exploring the original design and intent behind agile principles and practices, we'll also uncover common pitfalls to agile adoption, and insights into overcoming them.
The document outlines the scrum process for an offshore development team, including an overview of scrum methodology, roles like the product owner and scrum master, artifacts like the product backlog and sprint burndown chart, and activities in the sprint planning, daily standups, and retrospectives. It provides details on tailoring scrum for offshore teams and defining roles for the project manager, development team, and business analyst to work with the onshore client.
Kubota KH41 Excavator Service Repair Manualjksemm etyhd
The document promotes clicking a link to obtain more information. It thanks the reader for their time and directs them to click a specified link in order to learn more details. The overall message is encouraging the reader to follow the given link by promising additional information will become available if they do.
Lessons learned migrating 100+ services to KubernetesJose Galarza
TransferWise migrated over 150 services from bare metal servers to Kubernetes in AWS over the course of a year. They developed tools and processes to automate cluster creation with Terraform, service deployment through custom manifest generation from YAML definitions, and a network mesh with Envoy to enable service-to-service communication. Some lessons learned included not exposing Kubernetes complexity, choosing the right CNI plugin, and installing node local DNS to reduce errors. Future plans include using EKS for simplified upgrades, enabling developer environments, and implementing network policies and advanced deployment pipelines.
[Workshop] Cultural Compass Navigating Diversity in the WorkplaceGozde Berbero?lu ?zen
I love talking about cultures and their impact on our work environment. I am glad that I managed to open the door to dialogue and arouse curiosity with this workshop.
This presentation is part of a workshop about
? Practical application of cultural understanding within a professional setting that involves leveraging cultural awareness to enhance communication, collaboration, and conflict resolution among team members.
? Master effective strategies for navigating cultural diversity in your professional life.
?Gain practical insights and tools from an experienced agile coach.
Yemeksepeti bünyesinde hizmet vermeye ba?layan, market ürünlerinin an?nda teslim edilmesi i?in Yemeksepeti IOS ve Android uygulamas? i?inde hayata ge?en Banabi’nin geli?tirme tak?m? da art?k belli oldu: Los Galacticos!
Tak?m kurulumu s?ras?nda kulland???m fasilitasyon tekniklerine adresinden ula?abilirsiniz.
Anlamas? kolay, bir ?ok konuya adapte edilebilecek bu at?lye ?al??mas? kat?l?mc?larda fark?ndal?k yaratmay? hedefliyor.
Uygulamada ?al??ma stillerine k?saca de?inip tahtaya ba?l?klar? alt alta s?ralay?p kat?l?mc?lara "Bu ?al??ma stiline sahip bir Scrum Master kolayla?t?r?c?l?k yaparken neleri iyi yapar neleri yaparken zorlanabilir?" diye soruyorum.(*)
At?lye ?al??mas? i?in ihtiyac?n?z olan bir grup benzer odak noktas? olan kat?l?mc?, bir tahta ve kalem. Grup kendi aras?nda tart???p tüm ba?l?klar? yakla??k 20 dakika i?inde tamaml?yor. Tahtan?z yoksa, bir duvara post-it'lerle yap??t?rmak da i?inizi g?recektir.
(*) Ayn? soruyu "Scrum Master" yerine, bu ?al??may? hangi grup kat?l?mc?yla (geli?tirici, y?netici, doktor, ??retmen,...) yap?yorsan?z belirterek ve kolayla?t?r?c?l?k yerine "i?i" diye sorarak uyarlayabilirsiniz.
Next comes simulation data. The text continues afterwards.
____________
Crystal structure (computed, ±0.05 eV per atom)

TaPd3
Space group P6_3/mmc (No. 194), 40 atoms in the conventional cell
Cell: a = 5.477 Å, c = 22.992 Å
Ta ×2 at 0.0000 0.0000 0.7500; neighbours 12 Pd at 2.74–2.78 Å, 6 Ta at 3.90 Å
Ta ×4 at 0.3333 0.6667 0.9549; neighbours 12 Pd at 2.73–2.90 Å, 6 Ta at 3.78–3.99 Å
Ta ×4 at 0.3333 0.6667 0.1511; neighbours 12 Pd at 2.74–2.77 Å, 6 Ta at 3.90–3.99 Å
Pd ×12 at 0.8330 0.6661 0.1507; neighbours 8 Pd at 2.73–2.78 Å, 4 Ta at 2.74–2.90 Å
Pd ×12 at 0.1678 0.8322 0.4478; neighbours 8 Pd at 2.72–2.88 Å, 4 Ta at 2.73–2.76 Å
Pd ×6 at 0.5006 0.4994 0.7500; neighbours 8 Pd at 2.73–2.78 Å, 4 Ta at 2.74–2.77 Å
Volume 59.7 Å³ per formula unit, formation energy -1.89 eV per formula unit

* * *

# Crystal structures (calculated, from a machine-learned potential, ±5 kJ/mol per atom)

Nd3Cu4Ge4
Space group Immm (No. 71), 22 atoms in the conventional cell
Cell: a = 4.283 Å, b = 6.677 Å, c = 14.135 Å
Nd ×4 at 0.5000 0.5000 0.3672
Nd ×2 at 0.0000 0.5000 0.0000
Cu ×8 at 0.5000 0.6865 0.1664
Ge ×4 at 0.5000 0.8122 0.0000
Ge ×4 at 0.0000 0.5000 0.2162
Volume 202.1 Å³ per formula unit, formation energy -751 kJ/mol

---

Li7MnO5F
Space group P1 (No. 1), 14 atoms in the conventional cell
Cell: a = 5.207 Å, b = 5.317 Å, c = 5.647 Å, α = 91.13 °, β = 115.74 °, γ = 118.47 °
Li ×1 at 0.8985 0.7798 0.3746
Li ×1 at 0.6347 0.1055 0.3814
Li ×1 at 0.7418 0.5102 0.6515
Li ×1 at 0.8318 0.3790 0.0842
Li ×1 at 0.4251 0.8793 0.6496
Li ×1 at 0.1878 0.2555 0.6670
Li ×1 at 0.3162 0.6715 0.9984
Mn ×1 at 0.0040 0.9869 0.0122
O ×1 at 0.9082 0.1035 0.2628
O ×1 at 0.8813 0.2356 0.7905
O ×1 at 0.5867 0.6466 0.8290
O ×1 at 0.1899 0.7990 0.2494
O ×1 at 0.1413 0.8990 0.7721
F ×1 at 0.5417 0.3920 0.2679
Volume 118.6 Å³ per formula unit, formation energy -2973 kJ/mol

---

CaLaCrVO6
Space group Pc (No. 7), 20 atoms in the conventional cell
Cell: a = 5.377 Å, b = 5.402 Å, c = 9.363 Å, β = 124.69 °
Ca ×2 at 0.7433 0.2857 0.2495
La ×2 at 0.2548 0.7757 0.2514
V ×2 at 0.4995 0.2505 0.4996
Cr ×2 at 0.0007 0.7507 0.5005
O ×2 at 0.8106 0.2650 0.7490
O ×2 at 0.2585 0.5352 0.0291
O ×2 at 0.6850 0.5308 0.4648
O ×2 at 0.3265 0.0344 0.0399
O ×2 at 0.7420 0.0417 0.4656
O ×2 at 0.1791 0.7616 0.7507
Volume 111.8 Å³ per formula unit, formation energy -2955 kJ/mol

---

NaMgNiO2
Space group P2/m (No. 10), 5 atoms in the conventional cell
Cell: a = 5.201 Å, b = 2.797 Å, c = 5.453 Å, β = 110.55 °
Na ×1 at 0.0000 0.0000 0.5000
Mg ×1 at 0.5000 0.0000 0.0000
Ni ×1 at 0.0000 0.0000 0.0000
O ×2 at 0.7912 0.5000 0.1361
Volume 74.3 Å³ per formula unit, formation energy -759 kJ/mol

# Crystal structures (±1.2 kcal/mol per atom)

### Yb3InC
Space group Pm-3m (No. 221), 5 atoms in the conventional cell
Cell: a = 4.800 Å
Yb ×3 at 0.0000 0.5000 0.0000; neighbours 2 C at 2.40 Å, 4 In at 3.39 Å, 8 Yb at 3.39 Å
In ×1 at 0.5000 0.5000 0.5000; neighbours 12 Yb at 3.39 Å
C ×1 at 0.0000 0.0000 0.0000; neighbours 6 Yb at 2.40 Å
Volume 110.6 Å³ per formula unit, formation energy -36 kcal/mol
Same arrangement of atoms: Pd3SnC, Mn3SnH, Sc3InC, K3AuO

### MgV4O6F4
Space group P-1 (No. 2), 15 atoms in the conventional cell
Cell: a = 4.897 Å, b = 5.497 Å, c = 6.714 Å, α = 75.43 °, β = 70.79 °, γ = 89.98 °
Mg ×1 at 0.5000 0.5000 0.0000; neighbours 6 O at 1.91–2.04 Å
V ×2 at 0.9368 0.3245 0.2105; neighbours 4 O at 1.67–2.31 Å, 2 F at 1.93–1.95 Å, 1 V at 2.86 Å
V ×2 at 0.5889 0.1636 0.7867; neighbours 4 O at 1.87–2.18 Å, 2 F at 1.93–1.98 Å, 1 V at 2.82 Å
____________
The document discusses the concept of "host leadership" in an Agile context. A leader is like a host at a party, setting up a good environment, helping guests have a good time, and introducing people. There are six roles of a host leader: initiator, inviter, space creator, gatekeeper, connector, and co-participant. These roles can be played from four positions: on stage, among others, on the balcony, or in the kitchen. The combinations of roles and positions provide different leadership stances. For example, a space creator on stage explains a meeting purpose, while a connector among people suggests people connect across departments. A co-participant in the kitchen prepares for meetings.
User Story Mapping is an approach for organizing and prioritizing user stories to plan valuable incremental product releases. It addresses problems with flat backlogs by showing features from the user's perspective and understanding the big picture. The process involves brainstorming major user tasks, grouping them from left to right in order of completion, then adding detailed user stories which are prioritized and broken into releases. Combining Impact Mapping with User Story Mapping allows prioritizing deliverables to achieve user goals through understanding individual scenarios and planning iterative delivery.
The document provides an overview of Scrum, describing its roles like Product Owner and Scrum Master, meetings like the Daily Scrum and Sprint Review, and artifacts like the Product Backlog and Sprint Backlog; it explains that Scrum is a framework for incremental product development using cross-functional, self-organizing teams who work in sprints to develop working software increments; and it notes some challenges with "faking" Scrum by modifying parts that require overcoming organizational impediments.
This is a short introduction to the practice of Sprint Planning in Scrum. It would be useful for people new to Scrum or Agile. For more, comment or write to read my blog :
What is agile? Where did it come from, and how can it help me?
This session will go through a history of agile, including the origins of waterfall, the Toyota Production System and lean manufacturing, the creation of the agile manifesto, and how these all lead to the modern agile development frameworks we use today. By exploring the original design and intent behind agile principles and practices, we'll also uncover common pitfalls to agile adoption, and insights into overcoming them.
The document outlines the scrum process for an offshore development team, including an overview of scrum methodology, roles like the product owner and scrum master, artifacts like the product backlog and sprint burndown chart, and activities in the sprint planning, daily standups, and retrospectives. It provides details on tailoring scrum for offshore teams and defining roles for the project manager, development team, and business analyst to work with the onshore client.
Kubota KH41 Excavator Service Repair Manualjksemm etyhd
The document promotes clicking a link to obtain more information. It thanks the reader for their time and directs them to click a specified link in order to learn more details. The overall message is encouraging the reader to follow the given link by promising additional information will become available if they do.
Lessons learned migrating 100+ services to KubernetesJose Galarza
TransferWise migrated over 150 services from bare metal servers to Kubernetes in AWS over the course of a year. They developed tools and processes to automate cluster creation with Terraform, service deployment through custom manifest generation from YAML definitions, and a network mesh with Envoy to enable service-to-service communication. Some lessons learned included not exposing Kubernetes complexity, choosing the right CNI plugin, and installing node local DNS to reduce errors. Future plans include using EKS for simplified upgrades, enabling developer environments, and implementing network policies and advanced deployment pipelines.
[Workshop] Cultural Compass Navigating Diversity in the WorkplaceGozde Berbero?lu ?zen
I love talking about cultures and their impact on our work environment. I am glad that I managed to open the door to dialogue and arouse curiosity with this workshop.
This presentation is part of a workshop about
? Practical application of cultural understanding within a professional setting that involves leveraging cultural awareness to enhance communication, collaboration, and conflict resolution among team members.
? Master effective strategies for navigating cultural diversity in your professional life.
?Gain practical insights and tools from an experienced agile coach.
Yemeksepeti bünyesinde hizmet vermeye ba?layan, market ürünlerinin an?nda teslim edilmesi i?in Yemeksepeti IOS ve Android uygulamas? i?inde hayata ge?en Banabi’nin geli?tirme tak?m? da art?k belli oldu: Los Galacticos!
Tak?m kurulumu s?ras?nda kulland???m fasilitasyon tekniklerine adresinden ula?abilirsiniz.
Anlamas? kolay, bir ?ok konuya adapte edilebilecek bu at?lye ?al??mas? kat?l?mc?larda fark?ndal?k yaratmay? hedefliyor.
Uygulamada ?al??ma stillerine k?saca de?inip tahtaya ba?l?klar? alt alta s?ralay?p kat?l?mc?lara "Bu ?al??ma stiline sahip bir Scrum Master kolayla?t?r?c?l?k yaparken neleri iyi yapar neleri yaparken zorlanabilir?" diye soruyorum.(*)
At?lye ?al??mas? i?in ihtiyac?n?z olan bir grup benzer odak noktas? olan kat?l?mc?, bir tahta ve kalem. Grup kendi aras?nda tart???p tüm ba?l?klar? yakla??k 20 dakika i?inde tamaml?yor. Tahtan?z yoksa, bir duvara post-it'lerle yap??t?rmak da i?inizi g?recektir.
(*) Ayn? soruyu "Scrum Master" yerine, bu ?al??may? hangi grup kat?l?mc?yla (geli?tirici, y?netici, doktor, ??retmen,...) yap?yorsan?z belirterek ve kolayla?t?r?c?l?k yerine "i?i" diye sorarak uyarlayabilirsiniz.
The document discusses the concept of "host leadership" in an Agile context. A leader is like a host at a party, setting up a good environment, helping guests have a good time, and introducing people. There are six roles of a host leader: initiator, inviter, space creator, gatekeeper, connector, and co-participant. These roles can be played from four positions: on stage, among others, on the balcony, or in the kitchen. The combinations of roles and positions provide different leadership stances. For example, a space creator on stage explains a meeting purpose, while a connector among people suggests people connect across departments. A co-participant in the kitchen prepares for meetings.
You can use this presentation to facilitate a workshop to create awareness on your organization of the Agile mindset, as a change agent like a Scrum Master or an Agile Coach.
1. Define what culture is based on the Schneider Culture Model.
2. Map Agile Principles on culture.
3. Map your company's culture on the Schneider Culture Model.
4. Have an "a-ha!" moment for your Agile needs as a company.
Card and canvas are included in the presentation.
3-6 people for each group
Min 2 groups required
Scrum Master'lar! Tak?m?n?zda konu?maya ?ok istekli olmayan birileri mi var? O zaman ??zümünüz Sad Mad Glad retrospective y?ntemi olabilir. Do?rudan duygulara hitap etti?i i?in ki?ilerde bir ?eyler canland?r?r ve konu?maya te?vik eder. Uygulamas? kolayd?r. ?yi e?lenceler ;)
11. Moving from “sharing requirements” to
developing a “shared understanding.”
Jeff Patton
13. ?rün üstünde ?al??an herkesin ayn? ?eyi anlamas?na yard?mc? olur.
Büyük resmi g?rmemizi sa?lar.
?al??man?n hangi a?amas?nda oldu?umuzu kolayca g?sterir.
Kullan?c? ve deneyimi üzerine odaklanmam?z? sa?lar.
Ortak deneyimi üretmeye yard?mc? olur.
?ng?remedi?imiz bo?luklar? doldurmam?z? sa?lar.
Ne faydas? var?